**Exercise**
Which lines further down have "conventional" in them? List them unchanged.

**Given**
<<<
## Relaxed crystal structures (calculated, machine-learned potential, ±0.7 kcal/mol per atom)

### LiFeBO3
Space group P2_1/c (No. 14), 96 atoms in the conventional cell
Cell: a = 10.294 Å, b = 8.903 Å, c = 10.027 Å, β = 91.38 °
Li ×4 at 0.9580 0.2391 0.1596; neighbours 4 O at 1.87–2.02 Å
Li ×4 at 0.2056 0.7556 0.0922; neighbours 4 O at 1.91–2.03 Å
Li ×4 at 0.2922 0.2410 0.3408; neighbours 4 O at 1.87–2.01 Å
Li ×4 at 0.4551 0.2562 0.0919; neighbours 4 O at 1.92–2.04 Å
Fe ×4 at 0.9531 0.9102 0.1208; neighbours 5 O at 1.97–2.26 Å
Fe ×4 at 0.2043 0.4129 0.1222; neighbours 5 O at 1.97–2.24 Å
Fe ×4 at 0.2925 0.9090 0.3733; neighbours 5 O at 1.97–2.21 Å
Fe ×4 at 0.4588 0.9113 0.1284; neighbours 5 O at 1.97–2.23 Å
B ×4 at 0.9574 0.5811 0.1286; neighbours 3 O at 1.38 Å
B ×4 at 0.2081 0.0817 0.1299; neighbours 3 O at 1.37 Å
B ×4 at 0.2924 0.5820 0.3792; neighbours 3 O at 1.38 Å
B ×4 at 0.4582 0.5825 0.1217; neighbours 3 O at 1.38 Å
O ×4 at 0.9219 0.5882 0.4080; neighbours 1 B at 1.38 Å, 1 Li at 1.96 Å, 2 Fe at 2.07–2.15 Å
O ×4 at 0.9684 0.2094 0.3591; neighbours 1 B at 1.38 Å, 2 Li at 1.91–2.02 Å, 1 Fe at 1.97 Å
O ×4 at 0.9866 0.9439 0.3423; neighbours 1 B at 1.38 Å, 1 Li at 1.91 Å, 2 Fe at 2.02–2.26 Å
O ×4 at 0.1728 0.0904 0.4080; neighbours 1 B at 1.38 Å, 1 Li at 1.95 Å, 2 Fe at 2.07–2.16 Å
O ×4 at 0.2158 0.7080 0.3925; neighbours 1 B at 1.38 Å, 2 Li at 1.87–2.03 Å, 1 Fe at 1.97 Å
O ×4 at 0.2357 0.4473 0.3419; neighbours 1 B at 1.38 Å, 1 Li at 1.93 Å, 2 Fe at 2.02–2.24 Å
O ×4 at 0.2657 0.9448 0.1596; neighbours 1 B at 1.38 Å, 1 Li at 1.91 Å, 2 Fe at 2.04–2.18 Å
O ×4 at 0.2808 0.2107 0.1418; neighbours 1 B at 1.37 Å, 2 Li at 1.92–2.01 Å, 1 Fe at 1.97 Å
O ×4 at 0.3270 0.5888 0.0913; neighbours 1 B at 1.38 Å, 1 Li at 1.94 Å, 2 Fe at 2.04–2.21 Å
O ×4 at 0.4238 0.5903 0.4083; neighbours 1 B at 1.38 Å, 1 Li at 1.93 Å, 2 Fe at 2.04–2.23 Å
O ×4 at 0.4662 0.2091 0.3911; neighbours 1 B at 1.38 Å, 2 Li at 1.87–2.04 Å, 1 Fe at 1.97 Å
O ×4 at 0.4841 0.9476 0.3413; neighbours 1 B at 1.39 Å, 1 Li at 1.93 Å, 2 Fe at 2.04–2.17 Å
Volume 57.4 Å³ per formula unit, formation energy -311 kcal/mol

---

### LiFeBO3
Space group P-6 (No. 174), 18 atoms in the conventional cell
Cell: a = 8.185 Å, c = 3.031 Å
Li ×3 at 0.0328 0.6818 0.0000; neighbours 5 O at 1.99–2.10 Å
Fe ×3 at 0.9734 0.3128 0.5000; neighbours 4 O at 1.94–2.09 Å
B ×1 at 0.0000 0.0000 0.5000; neighbours 3 O at 1.37 Å
B ×1 at 0.6667 0.3333 0.0000; neighbours 3 O at 1.38 Å
B ×1 at 0.3333 0.6667 0.5000; neighbours 3 O at 1.38 Å
O ×3 at 0.7749 0.2476 0.0000; neighbours 1 B at 1.38 Å, 1 Li at 1.99 Å, 2 Fe at 2.09 Å
O ×3 at 0.8101 0.9374 0.5000; neighbours 1 B at 1.37 Å, 1 Fe at 1.97 Å, 2 Li at 2.10 Å
O ×3 at 0.1394 0.5838 0.5000; neighbours 1 B at 1.38 Å, 1 Fe at 1.94 Å, 2 Li at 2.10 Å
Volume 58.6 Å³ per formula unit, formation energy -304 kcal/mol

---

### Li4Fe3B4O12
Space group Pc (No. 7), 46 atoms in the conventional cell
Cell: a = 5.170 Å, b = 8.707 Å, c = 10.797 Å, β = 116.17 °
Li ×2 at 0.5241 0.2248 0.6732; neighbours 4 O at 1.88–2.18 Å
Li ×2 at 0.4470 0.9020 0.6219; neighbours 5 O at 1.98–2.23 Å
Li ×2 at 0.8976 0.2250 0.0815; neighbours 4 O at 1.92–2.02 Å
Li ×2 at 0.0869 0.7249 0.3808; neighbours 5 O at 1.97–2.33 Å
Fe ×2 at 0.9924 0.5578 0.1269; neighbours 5 O at 1.91–2.04 Å
Fe ×2 at 0.4576 0.6816 0.8400; neighbours 5 O at 1.94–2.30 Å
Fe ×2 at 0.0004 0.0481 0.3779; neighbours 6 O at 1.93–2.15 Å
B ×2 at 0.4542 0.5684 0.6130; neighbours 3 O at 1.36–1.39 Å
>>>

**Solution**
Space group P2_1/c (No. 14), 96 atoms in the conventional cell
Space group P-6 (No. 174), 18 atoms in the conventional cell
Space group Pc (No. 7), 46 atoms in the conventional cell